Joseph Henry-
(Dec 17th 1797- May13th 1878)
Joseph Henry, physicist and first secretary of the Smithsonian
Institution was born to William Henry a teamster and Ann Alexander
in Albany NY on December 17th 1797. At the age of only 7 Joseph
went to live with his grandmother in the near by town of Galway
NY. Henry's father dies when he is only 13 years old. Henry started
apprenticeships with a watchmaker then as a silver smith. After
his failed apprenticeships he hit a turning point in his life
which happened to him at the age of 16 yearsold. Joseph read Gorge
Gregory's lectures on experimental philosophy astronomy and chemistry
published in 1808. We see this in Henry's book where he writes-
" This book opened me to a new world of thought and enjoyment,
invested things before almost unnoticed with the highest interest,
fixed my mind on the study of nature and caused me to resolve
at the time of reading it that I would immediately commence to
devote my life to the acquisition of knowledge."
From 1819 to 1822 Henry attended the Albany Academy. His academic
performance was above average. Despite Henry 's formal education
here at the academy he would later proclaimed him self to be "a
self educated man". He worked for the next 4 years as a surveyor
and a tutor after which he returned to the Albany Academy as a
professor of mathematics and natural philosophy. He then married
his cousin, Harriet Alexander, in 1830 and had 4 children.
In1831 Henry announced his work on Electro magnetic phenoma.
He took many layers of insulated wire and produced and Electro
magnet of unmatched power.
Several demonstrations proved that these hybrid magnets could
be activated over long distances. This animates the concept of
the telegraph. Henry also invents the first electric motor later
that same year. It is important to note that Joseph Henry, independently
of Michael Faraday in England, discovers Mutual electromagnetic
induction, the generation of electric current by magnetism, and
electro-magnetic self-induction. Joseph Henry explained the basic
scientific principles of the Telegraph to Samuel Morse who would
later claim to be the sole inventor of the device. Henry and Morse
shared a close friendship up until the patent legal battles over
the telegraph, which would turn them both into bitter enemies.
In 1832 Joseph Henry was named professor natural philosophy at
the collage of New Jersey which we know today as Princeton University.
He enjoyed a popular reputation with the students.
While there Henry also lectured on geology and architecture and
informally discussed metaphysics and other subjects. His areas
What follows is calculated results that someone left in the piece.
<<<
## Electron affinities of radicals (calculated, gas phase, 298.15 K, ±2 kJ/mol)

| radical | anion | electron affinity (kJ/mol) |
| --- | --- | --- |
| C=CCN=C(C[N]C(C)=O)OC | C=CCN=C(C[N-]C(C)=O)OC | 292 |
| [CH2]C(=O)NCC(=NCC=C)OC | C=CCN=C(CNC([CH2-])=O)OC | 178 |
>>>
Back to the piece.
of research widened at the University. Although Henrys research
maintained an ongoing theme of testing the relationships between
electricity, magnetism, light, and heat. For example Henry used
an thermoelectric apparatus to take the first factual measurements
of the temperature differences between the solar surface and sunspots.
He proved that the sunspots where cooler than the surrounding
surface. This experiment also revealed new clues about the phenomena
of limb darkening, the apparent coolness of the sun at its limb.
Other research projects at the University included but was not
limited to geophysics, meteorology, terrestrial magnetism, and
In 1837 Henry spent most of the year in Europe mixing with the
scientific community who welcomed him with open arms.
In1846 Joseph Henry was elected as the first secretary of the
Smithsonian Institution in Washington D.C. and stayed there until
his death. He also became head of the academy of sciences in 1868
and stayed on until his death in 1878.
In a letter from Bells Wife to her sister we gain insight into
an interesting relationship between A.G. Bell and Joseph Henry-
Joseph Henry met with A.G.Bell in Washington DC at Smithsonian
Institution a few months before the centennial exhibition in Philadelphia
to discuss weather or not the Reis phone which Henry had in his
position for sometime would be shown at the exhibition. Henry
reassured Bell that no such thing would happen and reminded Bell
that he was heading up the Judging committee. Henry stated that
he thought that Bell's phone was a much better device then the
Reis phone and no one needed to know about it.found harmony between
religion and science
supported Darwins theory